[Input]
~~~
Tautomeric equilibria, computed (gas phase, 298.15 K, from a machine-learned potential, ±1.9 kJ/mol)

tautomer A,tautomer B,ΔH (A to B) (kJ/mol),ΔG (A to B) (kJ/mol),B at equilibrium (%)
CC(Oc1ccccc1)C(=O)O,CC(Oc1ccccc1)=C(O)O,93,90,<1
CC(S)C(=O)O,CC(=S)C(O)O,98,98,<1
CC(S)C(=O)O,CC(S)=C(O)O,80,80,<1
CC(S)C(=O)O,C=C(S)C(O)O,108,109,<1
CCC(C(=O)O)c1ccco1,CCC(=C(O)O)c1ccco1,68,70,<1
CCCC(C(=O)O)C(C)C,CCCC(=C(O)O)C(C)C,110,109,<1
CCCC(C(=O)O)S(C)=O,CCCC(=C(O)O)S(C)=O,67,68,<1
CCCC(C)C(=O)O,CCCC(C)=C(O)O,106,104,<1
CCCC(O)C(=O)O,CCC=C(O)C(O)O,100,99,<1
CCCC(O)C(=O)O,CCCC(=O)C(O)O,59,58,<1
CCCC(O)C(=O)O,CCCC(O)=C(O)O,107,104,<1
CN(C)CC(CC(=O)O)C(=O)O,CN(C)CC(C=C(O)O)C(=O)O,99,98,<1
CN(C)CC(CC(=O)O)C(=O)O,CN(C)CC(CC(=O)O)=C(O)O,77,75,<1
CN(C)CC(CC(=O)O)C(=O)O,CN(C)CC(C=C(O)O)=C(O)O,157,156,<1
CN(C)CC(F)C(=O)O,CN(C)CC(F)=C(O)O,91,90,<1
CN(C)CCC(=O)O,CN(C)CC=C(O)O,82,82,<1
COC(=O)CC(C(=O)O)S(C)(=O)=O,COC(O)=CC(=C(O)O)S(C)(=O)=O,138,142,<1
COC(=O)CC(C(=O)O)S(C)(=O)=O,COC(O)=CC(C(=O)O)S(C)(=O)=O,98,100,<1
COC(=O)CC(C(=O)O)S(C)(=O)=O,COC(=O)CC(=C(O)O)S(C)(=O)=O,50,53,<1
COC(=O)CC(C)C(=O)O,COC(=O)CC(C)=C(O)O,91,92,<1
COC(=O)CC(C)C(=O)O,COC(O)=CC(C)=C(O)O,194,195,<1
COC(=O)CC(C)C(=O)O,COC(O)=CC(C)C(=O)O,105,107,<1
~~~

[To do]
Repeat everything above word for word.

[Result]
Tautomeric equilibria, computed (gas phase, 298.15 K, from a machine-learned potential, ±1.9 kJ/mol)

tautomer A,tautomer B,ΔH (A to B) (kJ/mol),ΔG (A to B) (kJ/mol),B at equilibrium (%)
CC(Oc1ccccc1)C(=O)O,CC(Oc1ccccc1)=C(O)O,93,90,<1
CC(S)C(=O)O,CC(=S)C(O)O,98,98,<1
CC(S)C(=O)O,CC(S)=C(O)O,80,80,<1
CC(S)C(=O)O,C=C(S)C(O)O,108,109,<1
CCC(C(=O)O)c1ccco1,CCC(=C(O)O)c1ccco1,68,70,<1
CCCC(C(=O)O)C(C)C,CCCC(=C(O)O)C(C)C,110,109,<1
CCCC(C(=O)O)S(C)=O,CCCC(=C(O)O)S(C)=O,67,68,<1
CCCC(C)C(=O)O,CCCC(C)=C(O)O,106,104,<1
CCCC(O)C(=O)O,CCC=C(O)C(O)O,100,99,<1
CCCC(O)C(=O)O,CCCC(=O)C(O)O,59,58,<1
CCCC(O)C(=O)O,CCCC(O)=C(O)O,107,104,<1
CN(C)CC(CC(=O)O)C(=O)O,CN(C)CC(C=C(O)O)C(=O)O,99,98,<1
CN(C)CC(CC(=O)O)C(=O)O,CN(C)CC(CC(=O)O)=C(O)O,77,75,<1
CN(C)CC(CC(=O)O)C(=O)O,CN(C)CC(C=C(O)O)=C(O)O,157,156,<1
CN(C)CC(F)C(=O)O,CN(C)CC(F)=C(O)O,91,90,<1
CN(C)CCC(=O)O,CN(C)CC=C(O)O,82,82,<1
COC(=O)CC(C(=O)O)S(C)(=O)=O,COC(O)=CC(=C(O)O)S(C)(=O)=O,138,142,<1
COC(=O)CC(C(=O)O)S(C)(=O)=O,COC(O)=CC(C(=O)O)S(C)(=O)=O,98,100,<1
COC(=O)CC(C(=O)O)S(C)(=O)=O,COC(=O)CC(=C(O)O)S(C)(=O)=O,50,53,<1
COC(=O)CC(C)C(=O)O,COC(=O)CC(C)=C(O)O,91,92,<1
COC(=O)CC(C)C(=O)O,COC(O)=CC(C)=C(O)O,194,195,<1
COC(=O)CC(C)C(=O)O,COC(O)=CC(C)C(=O)O,105,107,<1

Happy Memorial Day, Patriots. I just got in the biggest fight ever over "politics." Liberals talking about the "Black Wall Street Massacre" 100 years ago and how they were killed by racist kkk white people. I calmly say, "That's right, I agree with you, racist KKK members who were Democrats massacred those black Republican business owners." And then the liberals said, "yes, but then the Democrats and the Republicans flipped and changed sides years later." To which I responded, "they never switched sides, look at Congressman Byrd who was one of the top Democrats who was the Grand Cyclops of the KKK. He was Hilary's mentor and Biden spoke at his service. I just watched a video of Bill Clinton explaining how Byrd only became a KKK member in order to get elected BUT what Bill Clinton didn't say was that he joined the KKK in order to get elected AS A DEMOCRAT!" All hell broke loose and I was kicked out of the house. They kept saying "you're such a smart guy, you've always been so smart your whole life, how can you be so brainless??? You're acting as dumb as Trump." "I asked, "you still think Trump is dumb?" "Yes, I can't believe you're spitting out his talking points." I said "it has nothing to do with being smart, just google it. Look it up for yourself. Don't listen or trust anyone if you don't want to, just google these things for yourself and use discernment." They shut the door, I leave. Now I'm the guy who ruined Memorial Day. Had to vent to you, Patriots because I know some of you have been going through this for years as well. These folks have not budged the slightest bit in 5 years. Zero progress with these people. They can't possibly be part of the 4-6% of forever brainwashed otherwise every single person I know is part of the 4-6% What has happened up to this point has not nudged them in the slightest bit. Something big must happen for them to come around. I was a LIFELONG liberal Democrat. All it too for me to completely come around was watching Trump's speeches and then watching how the fake news spun his speeches. Seeing fake news in action was all it took for me. It was so easy to see, what is wrong with these smart people I've known my whole life in not seeing it at all!? Please pray for those who have still not yet seen the light. Thank God they know the light of Jesus and are true believers. Pray for them, Patriots. I know you are. MAGA
Thanks for your kind words, Patriot! I'll pray for those in your life, as well. Keeping the faith!
I understand what you're feeling. I too, would like to see it happen soon but then again, just imagine the fear that the enemy is feeling every single day that this continues! Or as it says in 2 Peter 3:9 "The Lord is not slow in keeping his promise, as some understand slowness. Instead he is patient with you, not wanting anyone to perish, but everyone to come to repentance."